== To do ==
Starting at the line with "88.12 °,", write out the rest of the lines further down.

== Input ==
## Relaxed crystal structures (calculated, ±0.03 eV/atom)

FeOF
Space group I4_1/a (No. 88), 48 atoms in the conventional cell, origin choice 2
Cell: a = 9.275 Å, c = 6.048 Å
Fe ×16 at 0.7374 0.2398 0.9832; neighbours 3 O at 1.86–1.92 Å, 3 F at 2.06–2.15 Å
O ×16 at 0.5961 0.0985 0.0042; neighbours 3 Fe at 1.86–1.92 Å
F ×16 at 0.5986 0.0967 0.4960; neighbours 3 Fe at 2.06–2.15 Å
Volume 32.5 Å³ per formula unit, formation energy −2.089 eV/atom

Fe5O8F2
Space group P-1 (No. 2), 30 atoms in the conventional cell
Cell: a = 4.565 Å, b = 7.327 Å, c = 9.626 Å, α = 70.22 °, β = 86.26 °, γ = 88.69 °
Fe ×1 at 0.5000 0.5000 0.5000; neighbours 6 O at 1.83–2.09 Å
Fe ×2 at 0.5276 0.7045 0.9127; neighbours 5 O at 1.86–1.96 Å, 1 F at 2.15 Å
Fe ×2 at 0.5251 0.9093 0.3106; neighbours 5 O at 1.90–1.98 Å, 1 F at 2.11 Å
Fe ×2 at 0.0144 0.2004 0.4061; neighbours 5 O at 1.79–1.92 Å, 1 F at 2.09 Å
Fe ×2 at 0.9979 0.5962 0.2048; neighbours 4 O at 1.92–1.96 Å, 2 F at 1.95–1.99 Å
Fe ×1 at 0.0000 0.0000 0.0000; neighbours 4 O at 1.84–1.88 Å, 2 F at 2.06 Å
O ×2 at 0.1891 0.0275 0.5778; neighbours 3 Fe at 1.89–1.92 Å
O ×2 at 0.1812 0.2327 0.9694; neighbours 3 Fe at 1.84–1.96 Å
O ×2 at 0.1872 0.4281 0.3779; neighbours 3 Fe at 1.79–2.09 Å
O ×2 at 0.3040 0.7314 0.4850; neighbours 3 Fe at 1.86–1.97 Å
O ×2 at 0.2968 0.1486 0.2693; neighbours 3 Fe at 1.86–1.95 Å
O ×2 at 0.3095 0.3455 0.6715; neighbours 3 Fe at 1.83–1.95 Å
O ×2 at 0.3067 0.9321 0.8870; neighbours 3 Fe at 1.88–1.98 Å
O ×2 at 0.3117 0.5378 0.0775; neighbours 3 Fe at 1.88–1.96 Å
F ×2 at 0.2027 0.8405 0.1882; neighbours 3 Fe at 1.99–2.11 Å
F ×2 at 0.2013 0.6423 0.7835; neighbours 3 Fe at 1.95–2.15 Å
Volume 151.2 Å³ per formula unit, formation energy −1.566 eV/atom

FeOF
Space group Cm (No. 8), 18 atoms in the conventional cell
Cell: a = 14.287 Å, b = 3.009 Å, c = 4.751 Å, β = 92.76 °
Fe ×2 at 0.9999 0.0000 0.0136; neighbours 4 O at 1.96 Å, 2 F at 2.01–2.12 Å
Fe ×2 at 0.6593 0.0000 0.5962; neighbours 3 O at 1.83–1.89 Å, 3 F at 2.12–2.32 Å
Fe ×2 at 0.8411 0.5000 0.4369; neighbours 2 O at 1.84–1.94 Å, 4 F at 1.99–2.02 Å
O ×2 at 0.5633 0.0000 0.8389; neighbours 3 Fe at 1.83–1.96 Å
O ×2 at 0.7361 0.5000 0.6820; neighbours 3 Fe at 1.89–1.94 Å
O ×2 at 0.9326 0.5000 0.1773; neighbours 3 Fe at 1.84–1.97 Å
F ×2 at 0.9016 0.0000 0.6638; neighbours 3 Fe at 2.02–2.12 Å
F ×2 at 0.5958 0.5000 0.3381; neighbours 3 Fe at 2.01–2.12 Å
F ×2 at 0.7700 0.0000 0.2533; neighbours 3 Fe at 1.99–2.32 Å
Volume 34.0 Å³ per formula unit, formation energy −2.020 eV/atom

Fe6O5F7
Space group P1 (No. 1), 18 atoms in the conventional cell
Cell: a = 4.637 Å, b = 5.540 Å, c = 7.676 Å, α = 85.42 °, β = 88.12 °, γ = 87.17 °
Fe ×1 at 0.5250 0.8221 0.6449; neighbours 3 O at 1.86–2.01 Å, 3 F at 2.06–2.11 Å
Fe ×1 at 0.5243 0.5172 0.0097; neighbours 3 O at 1.85–2.00 Å, 3 F at 2.00–2.19 Å
Fe ×1 at 0.4697 0.1740 0.3542; neighbours 3 O at 1.88–1.99 Å, 3 F at 2.02–2.14 Å
Fe ×1 at 0.0012 0.3362 0.6751; neighbours 2 O at 1.90 Å, 4 F at 1.99–2.06 Å
Fe ×1 at 0.9851 0.6644 0.3118; neighbours 3 O at 1.87–1.94 Å, 3 F at 2.04–2.18 Å
Fe ×1 at 0.9918 0.9883 0.0021; neighbours 5 F at 1.95–2.10 Å, 1 O at 1.95 Å
O ×1 at 0.8031 0.6967 0.0975; neighbours 3 Fe at 1.85–1.95 Å
O ×1 at 0.6956 0.5335 0.7674; neighbours 3 Fe at 1.90–2.00 Å
O ×1 at 0.7062 0.8744 0.4267; neighbours 3 Fe at 1.86–1.99 Å
O ×1 at 0.2920 0.1278 0.5769; neighbours 3 Fe at 1.88–2.01 Å
O ×1 at 0.3057 0.4617 0.2332; neighbours 3 Fe at 1.92–1.97 Å

== Result ==
Cell: a = 4.637 Å, b = 5.540 Å, c = 7.676 Å, α = 85.42 °, β = 88.12 °, γ = 87.17 °
Fe ×1 at 0.5250 0.8221 0.6449; neighbours 3 O at 1.86–2.01 Å, 3 F at 2.06–2.11 Å
Fe ×1 at 0.5243 0.5172 0.0097; neighbours 3 O at 1.85–2.00 Å, 3 F at 2.00–2.19 Å
Fe ×1 at 0.4697 0.1740 0.3542; neighbours 3 O at 1.88–1.99 Å, 3 F at 2.02–2.14 Å
Fe ×1 at 0.0012 0.3362 0.6751; neighbours 2 O at 1.90 Å, 4 F at 1.99–2.06 Å
Fe ×1 at 0.9851 0.6644 0.3118; neighbours 3 O at 1.87–1.94 Å, 3 F at 2.04–2.18 Å
Fe ×1 at 0.9918 0.9883 0.0021; neighbours 5 F at 1.95–2.10 Å, 1 O at 1.95 Å
O ×1 at 0.8031 0.6967 0.0975; neighbours 3 Fe at 1.85–1.95 Å
O ×1 at 0.6956 0.5335 0.7674; neighbours 3 Fe at 1.90–2.00 Å
O ×1 at 0.7062 0.8744 0.4267; neighbours 3 Fe at 1.86–1.99 Å
O ×1 at 0.2920 0.1278 0.5769; neighbours 3 Fe at 1.88–2.01 Å
O ×1 at 0.3057 0.4617 0.2332; neighbours 3 Fe at 1.92–1.97 Å